Sierra snowpack falls to 83% of average; State looking at continued drought

“Mother Nature is not living up to predictions by some that a ‘Godzilla’ El Niño would produce much more precipitation than usual this winter,” said California Department of Water Resources (DWR) Director Mark Cowin. “We need conservation as much as ever.”

The monthly measurement of the Sierra snowpack was taken Tuesday at Phillips Station near Echo Summit, and the results aren't what the state's water officials were hoping for when winter began. Frank Gehrke, chief of the California Cooperative Snow Surveys Program, and his survey team measured snow that was 58.3 inches deep with a water content of 27.1 inches. This is 105 percent of the long-term average.

The statewide snowpack, source of much of California’s water supply, is only 83 percent of the March 1 average, the result of moderate precipitation since last October and relatively warm temperatures.

Next comes a data listing. The piece continues afterwards.
Calculated reaction enthalpies from bond strengths (isolated molecules, 298.15 K, bond dissociation enthalpies in kcal/mol, machine-learned potential, ±0.5 kcal/mol)

CC(=O)NC1CCC(=O)CC1 + hydrogen, [H][H] -> acetaldehyde, CC=O + NC1CCC(=O)CC1; broken C-N in CC(=O)NC1CCC(=O)CC1 96.9, H-H in hydrogen, [H][H] 104.1; formed C-H in acetaldehyde, CC=O 89.1, N-H in NC1CCC(=O)CC1 101.0; ΔH 201.0 - 190.1 = 10.9 kcal/mol
-- end --

While the Phillips readings are the best for early March since 2011, the individual snow courses are not generally representative of the entire mountain

Computed proton affinities of O=[N+]([O-])COC=CCCl (gas phase, 298.15 K, from a machine-learned potential, ±0.5 kcal/mol):

{"ion_formed": "O=[N+]([O-])C[OH+]C=CCCl", "atom": "O", "proton_affinity_kcal_per_mol": 172.7}

* * *

## Geometry, calculated (gas phase, Å, at the energy minimum)

46
C16H27N3
C -1.860 1.591 1.460
H -1.191 -0.482 1.354
C -2.364 2.347 2.699
H -0.604 1.584 -2.112
C 1.728 -1.407 -1.995
N -2.999 1.118 0.663
H -2.673 0.630 -0.163
C 1.985 -3.293 -0.444
C 0.465 1.635 -2.347
N -3.171 0.051 3.444
C 1.666 -2.949 -1.897
H 2.761 -0.674 -0.252
C 1.324 -2.146 0.307
H -3.308 2.858 2.494
H -1.176 2.216 0.877
H 0.633 2.615 -2.797
H -3.557 0.123 2.506
C 0.891 0.324 -0.184
N 0.319 0.724 2.242
C 1.130 0.677 1.263
C 0.800 0.562 -3.375
H 2.163 0.952 1.487
H 2.326 -3.434 -2.615
C 1.724 -0.915 -0.514
C -1.709 0.109 3.374
H 1.621 -4.275 -0.149
H -0.355 -0.999 -2.415
C -2.482 1.302 3.784
H 0.647 -3.277 -2.122
H 1.042 2.457 -0.464
H -1.167 -0.514 4.070
H 1.835 0.692 -3.707
C 0.619 -0.877 -2.902
H 2.323 1.554 -1.243
C 1.247 1.552 -1.042
H -0.166 0.095 -0.335
H -1.633 3.098 3.001
H 0.173 0.728 -4.254
H 0.237 -2.269 0.278
H 2.678 -1.116 -2.450
C -1.083 0.377 2.023
H -2.567 1.613 4.815
H 3.064 -3.271 -0.273
H 0.593 -1.525 -3.782
H -3.544 1.908 0.339
H 1.619 -2.069 1.353
SMILES: N[C@H]1C[C@H]2N[C@H]2[C@@H]1/N=C\[C@H]1CCCC[C@@H]2CCC[C@@H]21

27
C8H16N2S
H 4.465 -0.769 0.212
H 3.605 -1.061 1.564
C -2.482 -0.896 -0.226
H -0.019 -0.680 -1.212
H 2.510 -0.628 -1.101
H 1.229 -2.214 0.294
N -1.234 -1.286 0.418
H 1.134 -1.017 1.590
N 3.607 -1.177 0.558
C 2.459 -0.515 -0.017
H -3.284 -1.519 0.168
H -1.084 -2.281 0.307
C -0.084 -0.565 -0.113
H -2.446 -1.046 -1.317
H 0.962 1.612 -1.474
C -1.580 1.417 -0.425
H 0.769 2.793 -0.183
C -2.752 0.571 0.058
C 0.904 1.731 -0.389
S 2.493 1.281 0.344
H -1.731 2.469 -0.173
H -3.676 0.883 -0.430
C -0.260 0.927 0.169
H -2.881 0.701 1.134
H -0.287 1.053 1.255
C 1.180 -1.141 0.505
H -1.519 1.357 -1.517
SMILES: N[C@H]1C[C@H]2NCCC[C@@H]2CS1

27
C8H16N2S
C 1.095 -1.415 1.852
C 2.168 -0.367 1.576
H 2.075 0.442 2.305
C -0.442 -0.370 0.289
H -0.277 -1.201 -0.411
N -0.264 -0.936 1.623
H 1.160 -1.782 2.876
H -2.544 -0.165 -3.087
S -1.202 2.019 -1.733
H 0.407 1.557 0.649
H -2.032 0.935 0.869
C -2.260 0.605 -1.230
H 3.161 -0.803 1.700
N -2.310 -0.501 -2.163
H -3.255 1.047 -1.189
H -1.409 -0.955 -2.235
C 0.403 1.240 -1.462
H 2.724 0.985 -0.025
H -2.545 -0.702 0.437
H 2.191 -0.601 -0.561
H -0.491 -0.226 2.311
C 1.998 0.193 0.169
C -1.879 0.117 0.162
H 1.252 -2.274 1.193
C 0.581 0.723 -0.042
H 0.546 0.429 -2.182
H 1.147 2.004 -1.691
SMILES: N[C@H]1C[C@@H]2NCCC[C@H]2CS1

18
C5H10N2O
H -0.258 -0.352 3.091
H 1.845 0.657 0.389
C 0.071 -0.519 1.085
H -1.924 -0.354 0.084
C -0.276 1.017 -0.446
H -0.231 2.094 -0.326
N -0.498 0.649 -1.840
C -1.163 0.257 0.565
H -0.557 -1.416 -1.588
H -1.625 0.888 1.321
H 0.015 -1.603 0.952
H 0.012 1.299 -2.426
O 1.293 -0.627 -1.103
N 0.454 -0.091 2.422
H 0.447 -0.871 -2.958
C 0.951 0.167 0.013
H 1.309 -0.551 2.707
C 0.134 -0.647 -1.943
SMILES: N[C@H]1C[C@@H]2NCO[C@H]12

* * *

# Tautomeric equilibria, calculated (isolated molecules, 298.15 K, from a machine-learned potential, ±0.7 kcal/mol)

| tautomer A | tautomer B | ΔH (A to B) (kcal/mol) | ΔG (A to B) (kcal/mol) | B at equilibrium (%) |
| --- | --- | --- | --- | --- |
| COC(O)=CCC#N | COC(=O)CCC#N | -24.9 | -25.3 | >99 |
| C#Cc1cccc(C(=O)NC=[N+]([O-])O)c1 | C#Cc1cccc(C(=O)NC[N+](=O)[O-])c1 | -9.8 | -9.4 | >99 |
-- end --

The statewide readings suggest this may not be a drought-busting year unless
California receives heavy rain this month as it did during the “March Miracles” of 1991 and 1995.

“Right now, we’re obviously better than last year but still way below what would be considered adequate for any reasonable level of recovery at this point,” Gehrke said.

Electronic readings of northern Sierra Nevada snow conditions found 23.1 inches of
water content (89 percent of normal for March 1), 21.7 inches in the central region (85 percent of normal) and 17 inches in the southern region (75 percent of normal).

Today’s snow measurements at Phillips were markedly improved compared to March
2015, when the depth was only 6.5 inches and the water content just 1 inch. Dry
conditions persisted in March, and Governor Edmund G. Brown Jr. stood on bare
ground on April 1 when he mandated a 25-percent reduction in water use throughout

Traditionally, half of the state’s annual water falls as rain or snow during December, January and February. Precipitation in December and January measured at weather stations monitored electronically by DWR was 170 percent of the two-month average, but October, November and February rainfall was far below normal. Snowfall since December 1 has mirrored that pattern.

In normal years, the snowpack supplies about 30 percent of California’s water needs as it melts in the spring and early summer. The greater the snowpack water content, the greater the likelihood California’s reservoirs will receive ample runoff as the snowpack melts to meet the state’s water demand in the summer and fall.